Whitefellas (From the book Walk Back Over)

Jeanine Leane

University of Melbourne, Melbourne, Australia

Walk Back Over alludes to a bridge across the Murrumbidgee River where I grew up but, more symbolically, mirrors the need to revisit our past. Much was made of the 2000 Reconciliation Walk across Sydney Harbour Bridge—many settler Australians walked across this and other bridges, and I am not cynical about that—but there are many other spans in Australia that must be walked: not just once, walked back over.


Whitefellas have a license to stare in
car parks, foyers, forums and gatherings at
anybody else who doesn’t look white.
They’re famous for asking Blackfellas
where we come from even though they
belong to the oldest diaspora of all.

Whitefellas are experts on
Aboriginal affairs and have ready opinions.
In particular white men in the academy
seem to know a lot about Aboriginal women.

Sometimes Aboriginal people amaze
whitefellas if we finish school and go to university.
Then we’re encouraged to be more like them –
but whitefellas are surprised if we are
too much like them and say;
Why do you call yourself an Aborigine
when you live just like us?

+++
Mixtures of solids and their lowest-energy products at 0 K (calculated, machine-learned potential)

EuI2 + Pd: no products of lower energy found

IrI3 + AgI: no products of lower energy found

ReCl4 + Zr ⟶ Re + ZrCl4
Formation energies (kJ/mol): ReCl4 -341; Zr 0; Re 0; ZrCl4 -988.
ΔE = 1×(0) + 1×(-988) − 1×(-341) − 1×(0) = -647 ± 11 kJ/mol

3 IrSe2 + 4 Mo ⟶ MoIr3 + 3 MoSe2
Formation energies (kJ/mol): IrSe2 -112; Mo 0; MoIr3 -130; MoSe2 -221.
ΔE = 1×(-130) + 3×(-221) − 3×(-112) − 4×(0) = -457 ± 50 kJ/mol

TbCl3 + 3 Rb ⟶ Tb + 3 RbCl
Formation energies (kJ/mol): TbCl3 -1012.52; Rb 0.00; Tb 0.00; RbCl -436.05.
ΔE = 1×(0.00) + 3×(-436.05) − 1×(-1012.52) − 3×(0.00) ≈ -296 ± 13 kJ/mol

TcCl4 + CCl4: no products of lower energy found


EuI2 + 2 K = Eu + 2 KI
Formation energies (eV): EuI2 -5.780; K 0.000; Eu 0.000; KI -3.407.
ΔE = 1×(0.000) + 2×(-3.407) − 1×(-5.780) − 2×(0.000) ≈ -1.03 ± 0.1 eV

ThF4 + 4 Na = Th + 4 NaF
Formation energies (eV): ThF4 -21.915; Na 0.000; Th 0.000; NaF -5.973.
ΔE = 1×(0.000) + 4×(-5.973) − 1×(-21.915) − 4×(0.000) ≈ -1.98 ± 0.18 eV

ReSe2 + GeSe2: no products of lower energy found

EuSe + PdSe2: no products of lower energy found

NbI5 + LiI: no products of lower energy found

Tm2Se3 + Np2Se5: no products of lower energy found


EuI2 + Mg: no products of lower energy found
3 Sb2O5 + 9 Ce2O3 ⟶ 2 Sb + 18 CeO2 + 2 Sb2O3   -465 ± 18 kcal/mol


EuI2 + Nb: no products of lower energy found

SiBr4 + Hg2Br2: no products of lower energy found

SmI3 + Ag ⟶ AgI + SmI2
Formation energies (kcal/mol): SmI3 -140.2; Ag 0.0; AgI -14.9; SmI2 -127.6.
ΔE = 1×(-14.9) + 1×(-127.6) − 1×(-140.2) − 1×(0.0) ≈ -2 ± 2 kcal/mol


Median bond lengths in relaxed crystals

| bond | neighbours | average length, median (Å) | average length, middle 80% (Å) | crystals | example |
| --- | --- | --- | --- | --- | --- |
| Eu(II)–I | 7 | 3.31 | 3.30–3.34 | 6 | EuI2 |


EuIn3 polymorphs (±7 meV/atom)

1) Pm-3m, 102.3 Å³ per formula unit, relative energy 6 meV/atom; a = 4.677 Å
   Eu (0.500, 0.500, 0.500): 12 In at 3.31 Å, 6 Eu at 4.68 Å
   In (0.500, 0.000, 0.000): 4 Eu at 3.31 Å, 8 In at 3.31 Å
2) P6_3/mmc, 103.5 Å³ per formula unit, relative energy 0 meV/atom; a = 6.809 Å, c = 5.155 Å
   Eu (0.667, 0.333, 0.250): 12 In at 3.31–3.41 Å, 6 Eu at 4.70 Å
   In (0.315, 0.158, 0.750): 6 In at 3.18–3.22 Å, 4 Eu at 3.31–3.41 Å


Relaxed crystal structures (±3 kJ/mol per atom)

K3EuF6
Space group Fm-3m (No. 225), 40 atoms in the conventional cell
Cell: a = 9.336 Å
K ×8 at 0.7500 0.7500 0.2500; neighbours 12 F at 3.30 Å
K ×4 at 0.5000 0.0000 0.0000; neighbours 6 F at 2.47 Å
Eu ×4 at 0.5000 0.5000 0.0000; neighbours 6 F at 2.20 Å
F ×24 at 0.2354 0.0000 0.0000; neighbours 1 Eu at 2.20 Å, 5 K at 2.47–3.30 Å
Volume 203.5 Å³ per formula unit, formation energy -3213 kJ/mol
Same arrangement of atoms: Rb3AsBr6, Ba3UO6, Rb3YBr6, Rb3YF6

---

KEuF4
Space group Pnma (No. 62), 24 atoms in the conventional cell
Cell: a = 6.123 Å, b = 3.650 Å, c = 15.366 Å
K ×4 at 0.7228 0.2500 0.7022; neighbours 9 F at 2.57–3.25 Å
Eu ×4 at 0.2511 0.2500 0.0604; neighbours 9 F at 2.25–2.45 Å
F ×4 at 0.6045 0.2500 0.8669; neighbours 2 Eu at 2.32 Å, 2 K at 2.57–2.63 Å
F ×4 at 0.6362 0.2500 0.0364; neighbours 3 Eu at 2.39–2.45 Å, 2 K at 3.25 Å
F ×4 at 0.5037 0.2500 0.5582; neighbours 3 Eu at 2.37–2.40 Å, 1 K at 2.59 Å
F ×4 at 0.5909 0.2500 0.3080; neighbours 1 Eu at 2.25 Å, 4 K at 2.65–2.70 Å
Volume 85.9 Å³ per formula unit, formation energy -2207 kJ/mol

---

K5Li2EuF10
+++

Whitefellas know Aborigines are good at sport –
it’s all about natural ability and intuition.
But whites succeed through hard work,
preparation and structure.
Aboriginal sports people can be a challenge
for white coaches because we lack discipline.
But white people are happy to say that
rugby league has done a lot for Aboriginal people
even though Aboriginal people have done a lot
for rugby league.
They are happy too that they created sports that
Aboriginal people excel at like boxing – then
they are happy to call us Australian

Whitefellas hope that the gap in health,
education, housing, income and life expectancy
between black and white Australians will close soon.
But they still put shopping bags on
bus seats between themselves and the nearest Aborigine –
maybe that space needs to close first.
Perhaps the biggest gap of all is
across the grey matter between Whitefellas ears
when they think of us. Maybe they need to
build a bridge or a road to transverse that
chasm – because they like building things – don’t
they – Whitefellas! And when they’ve built that
bridge, they should walk back over it to
make sure it’s solid – not just tell us that it is
because we’re over promises.

Whitefellas feel sorry for us because we have
‘lost’ our culture over time and apparently age
doesn’t weary theirs. They call change progress.
Whitefellas like to study true Aborigines in the bush and
bring their knowledge back to cultureless urban mobs
like me – but we’re a pain – us
urban mobs – too many questions and
Whitefellas know that real Aborigines
don’t ask questions.

If we go to university we should take courses in
Aboriginal studies because whitefellas know that
with their guidance we’ll be good at it –
maybe we can even help other Aborigines.

Some say that Aborigines don’t work in Australia!
Truth is Australia doesn’t work without Aborigines!
This country would be broke without Blackfellas.

Advice is a one-way street in colonial Australia and
Whitefellas never seem to tire of that well-worn track.

Excerpted from Walk Back Over. Cordite Books, 2018. Printed with permission

Jeanine Leane is a Wiradjuri writer, poet and academic from southwest New South Wales. She teaches Creative Writing and Aboriginal Literature at the University of Melbourne. Jeanine is the recipient of an Australian Research Council Fellowship for a project called ‘Aboriginal Writing: Shaping the literary and cultural history of Australia, since 1988; and the 2019 recipient of the Red Room Poetry Fellowship, Sydney.